Soundtrack Report

Film clip -
TV clip -

'''
## Lowest-energy products of mixtures of solids, 0 K (calculated)

GaF3 + CF4: no products of lower energy found

TcCl4 + ZnCl2: no products of lower energy found

CeTe2 + 2 Sr → Ce + 2 SrTe
Formation energies (kJ/mol): CeTe2 -448.6; Sr 0.0; Ce 0.0; SrTe -390.1.
ΔE = 1×(0.0) + 2×(-390.1) − 1×(-448.6) − 2×(0.0) ≈ -332 ± 18 kJ/mol

3 SnS2 + 4 Cr → 3 Sn + 2 Cr2S3
Formation energies (kJ/mol): SnS2 -149.1; Cr 0.0; Sn 0.0; Cr2S3 -442.8.
ΔE = 3×(0.0) + 2×(-442.8) − 3×(-149.1) − 4×(0.0) ≈ -438 ± 40 kJ/mol

SiSe2 + 2 Ba → Si + 2 BaSe
Formation energies (kJ/mol): SiSe2 -151; Ba 0; Si 0; BaSe -462.
ΔE = 1×(0) + 2×(-462) − 1×(-151) − 2×(0) = -773 ± 18 kJ/mol

ErCl3 + Pr → Er + PrCl3
Formation energies (kJ/mol): ErCl3 -969.8; Pr 0.0; Er 0.0; PrCl3 -1041.4.
ΔE = 1×(0.0) + 1×(-1041.4) − 1×(-969.8) − 1×(0.0) ≈ -72 ± 10 kJ/mol

8 GaBr3 + 8 Fe → 5 FeBr2 + 7 GaBr2 + Fe3Ga
Formation energies (kJ/mol): GaBr3 -373.4; Fe 0.0; FeBr2 -234.1; GaBr2 -259.5; Fe3Ga -49.3.
ΔE = 5×(-234.1) + 7×(-259.5) + 1×(-49.3) − 8×(-373.4) − 8×(0.0) ≈ -49 ± 80 kJ/mol

TiBr4 + BeBr2: no products of lower energy found

2 CdBr2 + Th → 2 Cd + ThBr4
Formation energies (kJ/mol): CdBr2 -305; Th 0; Cd 0; ThBr4 -946.
ΔE = 2×(0) + 1×(-946) − 2×(-305) − 1×(0) = -336 ± 13 kJ/mol

Pm2O3 + Ba: no products of lower energy found


## Solid-state reactions, energies at 0 K

GaF3 + LaN = GaN + LaF3   -107 ± 5 kcal/mol
3 Ag2Se + Nd2Te3 = 3 Ag2Te + Nd2Se3   -50 ± 10 kcal/mol

-----

Crystal structures (computed, from a machine-learned potential, ±0.05 eV per atom)

### LiMg6MnO8
Space group P4/mmm (No. 123), 16 atoms in the conventional cell
Cell: a = 4.152 Å, c = 8.364 Å
Li ×1 at 0.0000 0.0000 0.0000; neighbours 6 O at 2.08–2.14 Å
Mg ×1 at 0.5000 0.5000 0.5000; neighbours 6 O at 2.08–2.19 Å
Mg ×1 at 0.0000 0.0000 0.5000; neighbours 6 O at 2.04–2.08 Å
Mg ×4 at 0.0000 0.5000 0.7543; neighbours 6 O at 2.06–2.13 Å
Mn ×1 at 0.5000 0.5000 0.0000; neighbours 6 O at 1.99–2.08 Å
O ×2 at 0.5000 0.5000 0.7621; neighbours 1 Mn at 1.99 Å, 5 Mg at 2.08–2.19 Å
O ×2 at 0.0000 0.0000 0.7436; neighbours 5 Mg at 2.04–2.08 Å, 1 Li at 2.14 Å
O ×2 at 0.0000 0.5000 0.0000; neighbours 2 Mg at 2.06 Å, 2 Mn at 2.08 Å, 2 Li at 2.08 Å
O ×2 at 0.0000 0.5000 0.5000; neighbours 6 Mg at 2.08–2.13 Å
Volume 144.2 Å³ per formula unit, formation energy -45.77 eV per formula unit
Same arrangement of atoms: NaMg6YO8, Mg6CuNbO8, Mg6CuCrO8, Mg6CoHfO8

---

### Li2MgMn3O8
Space group P4_332 (No. 212), 56 atoms in the conventional cell
Cell: a = 8.148 Å
Li ×8 at 0.4968 0.9968 0.5032; neighbours 4 O at 1.93–1.95 Å
Mg ×4 at 0.3750 0.1250 0.8750; neighbours 6 O at 2.06 Å
Mn ×12 at 0.1250 0.3803 0.8697; neighbours 6 O at 1.87–1.93 Å
O ×24 at 0.1261 0.3922 0.0991; neighbours 2 Mn at 1.87–1.90 Å, 1 Li at 1.95 Å, 1 Mg at 2.06 Å
O ×8 at 0.3664 0.6336 0.1336; neighbours 3 Mn at 1.93 Å, 1 Li at 1.93 Å
Volume 135.2 Å³ per formula unit, formation energy -31.28 eV per formula unit
Same arrangement of atoms: Li2NiTi3O8, Li2CoMn3O8, Li2Fe3SbO8, Li2Ni3BiO8

---

### LiMg2Mn3O8
Space group Cm (No. 8), 28 atoms in the conventional cell
Cell: a = 10.247 Å, b = 5.724 Å, c = 5.805 Å, β = 124.13 °
Li ×2 at 0.1091 0.0000 0.8691; neighbours 4 O at 1.92–2.03 Å
Mg ×2 at 0.3879 0.5000 0.1269; neighbours 4 O at 1.94–2.00 Å
Mg ×2 at 0.0016 0.5000 0.5028; neighbours 6 O at 2.03–2.08 Å
Mn ×4 at 0.2521 0.7532 0.5018; neighbours 6 O at 1.88–1.94 Å
Mn ×2 at 0.0004 0.5000 0.9984; neighbours 6 O at 1.91–2.21 Å
'''
-- end --

'The sound and music are 50% of the entertainment in a movie' - George Lucas. Many people overlook sound and take it for granted, However sound is incredibly important in setting the mood of the movie or show. It can also help tell the storyline that the visuals can't show. 
   The clip I have chosen is a scene from riverdale where betty is burning all the black hood's evidence whilst jughead is narrating over the top about what's happened.

This clip includes creepy music in the background to add to the scary atmosphere. The music begins to talk towards the end which makes it even more creepy. The volume of this music is quite low so you can hear the narrator over it and also concentrate on what is happening in the scene. This gives it a creepy, quiet type atmosphere so you have to listen carefully to ensure you can here everything. The pitch of the music is low and the voice on the track has a very deep voice which contrasts to the character in the scene betty who is usually perfect and very girly. The music is empathetic as it matches the mood of the scene because it is creepy. Also it is scary and dark which is how the scene is set out. The music is also typical of this genre and does not contrast it in anyway. It compliments the visuals and adds a background noise for the narration and scene that is happening. I feel as though the text is conventional because the creepy music doesn't contrast with the scene and dialogue. This is because they are all creepy and scary.

The character Jughead narrates over the clip describing what has gone on and what betty is doing in the clip.Jughead is different in his narration to his actual character in the show because when he is narrating he makes sure to add to the creepy vibe and doesn't talk loud or fast like in the show. In the show he writes for a newspaper so his narration over the clip is him saying his newspaper article. Also he always leaves you with a cliffhanger which is a common connotation of american action or thriller series. This makes it even more similar to usual action and mystery shows. The actual character in the scene doesn't have any dialogue as Jughead is narrating everything you need to know about what she's doing. The narration is ADR as it is clear that Jughead is not outside or in a classroom whilst recording the narration. He is in the studio with his script. This means the dialogue does not need editing to blend in. I feel as though the text is conventional because his tone of voice matches with the creepy vibe that the scene is portraying.

The clip I have chosen from pulp fiction is the scene where vincent arrives at mia's house and she is on the intercom watching him.

The clip includes the song a son of a preacher and is iconic because you believe up until the end of the scene that it this song is just background music and only there for the audience (non-diegetic audio). However near the end of the scene we see the record stop and the song stops which shows us that the characters in the film also heard the song during filming (diegetic audio). This is the only music in the scene and helps us visualise what the actors can hear. Because the music is non-diegetic this shows us that the character in the film likes soul music and has a particular music taste. Also it establishes a happy mood for the audience which can contradict the scene as Mia seems quite creepy watching Vincent. I think the music in unconventional because it contradicts the scene and is iconic because it is so obvious and not in the background. Also the movie is quite scary and violent which contradicts with the music even more.

The dialogue in the scene is edited cleverly to sound as if mia's voice is coming through the intercom. However when we are in the same room as her she sounds normal. This is cleverly edited so that us as an audience believe 100% that everything in the movie is real (continuity editing with sound effects). This is conventional as it helps fit with the scene and ensures the audience forget that it is a film and think it's real.

The music and sound effects used in these clips can be used in my film production as they match the genre and the mood of my film. The creepiness and scariness of Riverdale matches my film production because we are making a crime thriller which is very similar to Riverdale. My film production matches with pulp fiction because they are both thrillers and quite scary but not in an action way. I intend to use creepy sound effects and music like Riverdale and use the dialogue edits and the realness of pulp fiction where it doesn't feel like you are watching a movie. We might use diegetic music which is what was used in pulp fiction. This will enhance the mood and the also enhance the characters of my film.
